
Brother Farmer teaches you 11 ways to grow corn.

Published: 2024-09-16 Author: mysheen
Last Updated: 2024/09/16, Brother Farmer teaches you 11 ways to grow corn.

1 planting time

The yield of spring corn (from January 25 to February 10) is the highest.

The next is autumn seed (August 25 to September 10).

[simulation data, not part of this page]
=====
Computed isomers (gas phase, 298.15 K):

**C8H10O3 (±0.2 kcal/mol)**

isomer                       ΔH relative to the lowest isomer listed (kcal/mol)
O[C@@H](Cc1ccco1)[C@@H]1CO1  0.2
O[C@@H](Cc1ccco1)[C@H]1CO1   0.0

**C10H18 (±0.5 kcal/mol)**

isomer                                 ΔH relative to the lowest isomer listed (kcal/mol)
CC[C@@H]1CCC=C1C(C)C                   1.1
CC(C)C1=C[C@@H]1C(C)(C)C               43.2
C/C=C(\C1CC1)C(C)(C)C                  27.2
CC[C@@H]1[C@@H]2[C@H]1[C@@H]2C(C)(C)C  43.2
CC(C)(C)[C@H]1[C@@H]2CCC[C@@H]21       8.3
CC(C)(C)[C@@H]1CC=CCC1                 0.0
CC(C)[C@@H]1C=CCC[C@H]1C               0.3
CC(C)(C)[C@@H]1C=CCCC1                 0.0

**C14H26N2O2S (±0.3 kcal/mol)**

isomer                                             ΔH relative to the lowest isomer listed (kcal/mol)
CC(C)(C)[C@@H]1CO[C@@]2(S[C@H]3CCNCO3)NCC[C@H]12   8.8
CC(C)(C)[C@@H]1CO[C@]2(S[C@@H]3CCNCO3)NCC[C@@H]12  0.0
CC(C)(C)[C@@H]1CO[C@]2(S[C@H]3CCNCO3)NCC[C@@H]12   1.6

**C19H29NO2S (±1 kcal/mol)**

isomer                                                      ΔH relative to the lowest isomer listed (kcal/mol)
Sc1cccc(CN[C@@]23CCCCOC[C@@H]2CCCOCC3)c1                    49.9
O=C(C[C@@H]1CCCC[C@H](C[C@@H]2CCCCN2)SC1)c1ccco1            31.8
CN[C@@H]1C[C@@H](Oc2c(C)cccc2CCO)CC[C@@H]2CCS[C@H]21        22.9
CC(C)[C@@H]1CC[C@H]2C[C@@H](NS(=O)(=O)c3ccccc3)CC[C@@H]2C1  0.0
OCCc1ccc(OC[C@@]23CCCN[C@H]2CCSCCC3)cc1                     30.3
c1nocc1CC[C@@H]1CC[C@H]2CCSCC[C@@]23CCCCO[C@@H]13           55.3
=====
(end of the data)

Again, winter species (October 20 to January 10)

The most time is summer seed (April 25 to May 10).

In a word, the choice of the best sowing date of corn should be determined according to the use and land use of corn and the arrangement of stubble. Forage corn is suitable for spring and autumn planting.

2 soil selection

Farmers will choose loam or sandy loam with convenient drainage and irrigation, convenient management, PH6.5-7 and medium fertility for corn. Corn is a crop that likes fertilizer and water, is warm and warm, needs more oxygen and is afraid of waterlogging. too sour, too sticky and barren soil will make corn grow poorly.

(3) selecting base fertilizer

Farm manure is the main base fertilizer, and the principle of chemical fertilizer application is the principle of heavy phosphorus in base fertilizer and heavy nitrogen in topdressing.

4 selection of species

Farmers will choose varieties that are about 10-15 days shorter than the ones they originally planted. And the improved varieties suitable for the local should be high and stable yield, good quality, disease resistance and lodging resistance, and can meet the market demand and sell well.

5. Seed treatment

Farmers should dry the seeds for 3-4 hours before sowing the seeds, usually soak the seeds in warm water of 50-55 ℃ for 10-15 minutes, cool for another 6-8 hours, and then rinse them with clean water for 1 or 2 times before sowing.

6 sowing specifications

Without changing the ridge distance of the previous crops, merge the former two ridges into one ridge, sow two rows on each ridge, each row staggered sowing, 23 seeds in each hole, sowing 35 cm deep, and pour enough water out of the seedlings.

7 replanting corn seeds

Farmers should promote seed germination manually before replanting, and then replant with eye-piercing device after replanting. Note that sowing must be sowed on moist soil, covering a small amount of soil, with less than 3 centimeters as the best, to prevent the emergence of "dry buds."

8 replanting interval

Corn replanting does not have to be replanted in all places where there are no seedlings. For example, if there is only one seedling missing between the rows, there is no need to make up for it. If there is a continuous lack of two seedlings, it is OK to replant one in the middle. That is, 2 to 1, 3 to 2, and so on.

9 replenishing fertilizer

The management of watering, fertilizing and soil cultivation should be done well at seedling stage, heading stage and heading stage. When there is something wrong with corn seedlings, go to the "cloud planting" platform to consult experts in time, which is the world's largest agricultural technology Q & A website. It brings together hundreds of thousands of experts, and every question raised will be answered within 2 minutes to help you find a reasonable and effective solution.

10 Disease and pest control

What follows is a data listing that someone left in the page.
~~~
Enthalpies of isomers of C12H20FNO5, calculated (gas phase, 298.15 K, ±0.3 kcal/mol)

isomer: ΔH relative to the lowest isomer listed (kcal/mol)
COC(=O)[C@@]1(C(=O)O)C[C@@](N)(OC)CCCC[C@@H]1F: 0.0
COC(=O)[C@@]1(C(=O)O)C[C@](N)(OC)CCCC[C@H]1F: 0.2
COC(=O)[C@@]1(C(=O)O)C[C@@](N)(OC)CCCC[C@H]1F: 0.7
COC(=O)[C@@]1(C(=O)O)C[C@](N)(OC)CCCC[C@@H]1F: 1.7

-----

Electron affinities of radicals, calculated (isolated molecules, 298.15 K, ±0.5 kcal/mol)

| radical | anion | electron affinity (kcal/mol) |
| --- | --- | --- |
| C[N]Cc1nc[nH]n1 | C[N-]Cc1nc[nH]n1 | 17.8 |
| CC#CC(C)=C[NH] | CC#CC(C)=C[NH-] | 30.9 |
| C=CC(C)(C)CC[O] | C=CC(C)(C)CC[O-] | 45.9 |
| C=CSC(C=C)C[O] | C=CSC(C=C)C[O-] | 55.5 |
| CNCC1=N[N]C=N1 | CNCc1nc[n-]n1 | 78.9 |
~~~
(end of the data)

Farmers should give priority to prevention and control of diseases and insect pests, comprehensive prevention and control, early detection and early prevention and control in management. Maize diseases mainly include large and small leaf spot, rust, sheath blight and so on. The main pests are corn borer, armyworm, corn aphid, cotton bollworm, small land tiger and so on.

11 harvest

According to different cultivation purposes, the harvest time of corn is different. The whole growth period of fresh sweet waxy corn is 80 ~ 85 days in spring and autumn, 70 ~ 80 days in summer and 90 ~ 100 days in winter. It is generally harvested 16-22 days after pollination, 16 days in summer and 22 days in winter, and should be supplied to the market in time after fruit harvest.